Barack Obama and Julia Gillard:
Shirley Marsh writes: Re. Yesterday’s Editorial. Have you read the stats on the obstructionist tactics pursued by Congress on just about everything Obama has tried to pass through that body? Up from an average of four to 44 blocks per session. His Medicare system was based on a one provider — the best and most cost effective and efficient system in the world — knocked back by Congress and watered down into an administrative nightmare. But better than nothing. Sound familiar?
Funny how the John Howard/Tony Abbot mob have mirrored so faithfully the Bush administration, and Barack Obama and Julia Gillard’s team and their efforts to effect real change by introducing collaborative government based on what’s best for the country are being high jacked by the old school militants?
Unrelated to the text above, simulation data:
____________
# Electron affinities of radicals (computed, gas phase, 298.15 K, ±0.03 eV)

radical	anion	electron affinity (eV)
COC(=O)c1coc([O])n1	COC(=O)c1coc([O-])n1	2.949
O=C([CH]c1ccccc1)C(O)C1CO1	O=C([CH-]c1ccccc1)C(O)C1CO1	2.489
O=C(Cc1ccccc1)[C](O)C1CO1	O=C(Cc1ccccc1)[C-](O)C1CO1	1.975
[O]C(C(=O)Cc1ccccc1)C1CO1	O=C(Cc1ccccc1)C([O-])C1CO1	2.804
____________
People are sick and tired of the unproductive schoolyard bullying, abusive crap usually provided by Question Time, yet they are still bamboozled by the media slant on things — almost always negative, mocking and slanted in favour of the “Right”. Which of course is not surprising. The “Right” supports the “Greed is good” free market system which created the current GFC. And the media moguls are amongst the most wealthy and powerful group in the world who, naturally, lean towards the right.
The Gillard government, and Barack Obama’s Democrats, acknowledge the value of a free market system — but with the addition of certain checks and balances to ensure the utterly irresponsible and downright criminal practices of the past do not create another financial disaster in the future. Of course, they are being fought tooth and nail by their opponents. A very unequal battle unless people power comes to the rescue. Unfortunately this relies on “the people” being properly informed, but with the current reliance on “one byte” sensationalist slogans from the media, which was once a reliable source of information, this could be a mere pipe dream.
I’m an optimist; hopefully people will eventually use their brains, use the internet to inform themselves of both sides of the story, and vote accordingly.
Pasted in at this point: numbers from a calculation
/*
# Calculated tautomeric equilibria (gas phase, 298.15 K, ±0.02 eV)

tautomer A	tautomer B	ΔH (A to B) (eV)	ΔG (A to B) (eV)	B at equilibrium (%)
CSC1CCCC1OC(C)=O	C=C(O)OC1CCCC1SC	1.144	1.190	<1
CCOc1nccc(C=NO)c1S	CCOc1nccc(CN=O)c1S	0.751	0.751	<1
CCOc1nccc(C=NO)c1S	CCOC1=C(S)C(=C=NO)C=CN1	1.986	1.943	<1
CCOc1nccc(C=NO)c1S	CCOC1N=CC=C(CN=O)C1=S	2.394	2.372	<1
CCOc1nccc(C=NO)c1S	CCOC1NC=CC(=CN=O)C1=S	2.096	2.113	<1
CSC1CCN(Br)C(=O)C1	CSC1C=C(O)N(Br)CC1	0.795	0.793	<1
*/
A quick look at history shows us where aggressive action leads; people have had enough; they just have to stick to their guns and support their new leaders. Giving up on them just because the media thinks it’s funny or sophisticated or just money making to deride and ridicule their efforts will merely ensure the status quo is cemented in place. Hopefully the public will eventually wake up to the fact that they are being manipulated!
Les Heimann writes: Two days in succession your editorial has accuses Julia Gillard — this time for being “provincial”. Do not think you represent anyone other than yourself when you seek to belittle; and might I remind you – this is not a country built on class or entirely underserved privilege.
Here, no one is master of anyone and all are equally entitled to their tastes be they grunge or ballet. J’accuse Crikey. Is it the case that your own cringe is being visited on others? I believe so.
Jim Hart writes: In yesterday’s editorial about our PM you inform us that “she’s not the only Australian political leader on the world stage with a monopoly on cringing provincialism.” Please explain how two people can have a monopoly on something at the same time. Or did you mean to say she no longer has a monopoly? Pedants wish to know.
Climate change:
Glen Frost writes: Re. “Rooted: want to stop climate change? Move beyond carbon pricing” (yesterday, item 13). There is a serious divergence of opinion (and therefore policy) between Mr Abbott and UK PM Cameron on climate change. In a recent interviewwith UK’s The Daily Telegraph (a right leaning UK broadsheet), Greg Barker, the UK Energy & Climate Change Minister says he is “100 per cent certain” climate change is manmade, and “we have to move rapidly to de-carbonise our economy”.
Will the UK Minister for Climate Change be chatting with “our Tony” during Mr Abbott’s visit to the UK?
Getting away from the pesky IPCC reports is a challenge, but I think I’ve found the solution for Tony. In the same article, Greg Barker uses a phrase that play’s well to Toni’s constituency — i.e. those who like the “Stop the boats” mantra: the article’s headline is another quote from Greg: “We cannot go on relying on expensive foreign fuel”.
The face-saving campaign for Tony on the topic of climate change can now be that it’s the foreigners fault — after all, isn’t that why the US funded Saddam in the 1970s? To get back at Iran for setting up OPEC and hiking the price of oil?
*Declaration of interest: there are foreigners in the Frost family, and I often listen to their views and comments.
Water allocations in the Murray:
Dave Lennon writes: Re. “Farmers anxious over Murray Darling water cuts” (yesterday, item 4). If the cuts irrigators are sweating on are a 37% reduction in total allocations from whatever 100% would normally be for them and ruin will ensue if it happens then they are running a false argument.
It has been nearly ten years since the last full 100% allocation in most of the irrigation districts of Victoria although this year is the exception.
In that time new and better technologies and farming techniques for efficiently using water have been developed and some have been supplied to irrigators by state government subsidies.
Most of the surviving irrigators have learnt to survive as irrigators on allocations of 30% or even less . Those who did not survive, to put it harshly, left the industry stronger by either selling up or going dry land farming.
As one farmer put it: “my Dad was panicked when he didn’t get 100%, then he learnt to make do with 50%. At the moment he’s set up to get by on 33% and could probably go lower.”
For many irrigators having 63% of current allocation becoming their new 100% would in fact leave them with much more water than they have been getting by on during the drought and if the reforms add greater certainty to the water supply into the future it is a fair and advantageous deal.
After all, the alternative is the river going belly up — which it is still perilously close to doing and that would serve nobody’s interests.
Gary Rice writes: Re. “Coalition objection to NBN opt-out is just scaremongering” (yesterday, item 3). Instead of focussing on the opt-out policy let’s get down to the business end of the NBN. How much am I going to have to pay for 25Gb per month which I currently have on ADSL2? (By the way I don’t have any cable option at present).
Guy Rundle writes: Gavin Greenoak (yesterday, comments) asks me to elaborate on the meaning of my remark that individual decisions are “something of a fiction”, and then provides his own — that I’m suggesting that collective political decision making. Then he uses the term “political correctness”, lowering him in everyone’s estimation. He’s got it completely wrong. I’m not talking about large political collectives. I’m talking about the web of significant relationships within which we all live.
Do you really choose where to live, what career to pursue, etc as some starkly individual choice independent of those — partners, children, parents, close friends — whose lives you are bound up in? Of course not. Many of your decisions are made in terms of the overwhelming needs of the other — or what you believe their needs and desires to be.
My argument with voluntary euthanasia — and the manner by which it makes self-extinction a straightforward process — was that a decision may be made by the terminally ill in terms of the suffering that their suffering is causing others. In which case it’s not really a free choice — and the VE process makes it less so.
It’s the existential difficulty of unassisted suicide that affirms it, in these circumstances, as a freer and more autonomous choice – because the absolute singularity of the act is maintained. In that sense, VE should be resisted as blurring genuinely free choices.
That said, the law on assisted suicide for those physically incapable of ending their own lives when they wish to, is in obvious need of reform.
Kerry O’Brien and The 7.30 Report:
Dr Mark Hayes, now a Lecturer in Journalism at the University of Queensland but once the researcher and occasional reporter and associate producer of the then Queensland edition of The 7.30 Report between mid-1987 and mid-1990, clarifies a few points in yesterday’s column: Re. “Life after Red Kerry: what’s the future of ABC current affairs?” (yesterday, item 16). I enjoyed your column in Crikey on the ABC’s current affairs television post-Kerry O’Brien, and your points about the ABC shutting down weeknight state based current affairs years ago are well taken.
Many years ago, I met the then recently retired Brian Johns, the former ABC MD who shut down state based weeknight current affairs TV, and I had a go at him about it given we met in Brisbane. He was very apologetic about closing the ABC’s weeknight state based current affairs output, but explained the shut down by reference to budget restrictions.
The Queensland edition of Stateline, with no budget, almost no resources, and few reporters, is a sad but worthy shadow of what Queensland ABC TV can do, and used to do.
I am also reminded that closing state based current affairs TV coincided with another significant departure from ABC TV current affairs too. Very soon after, if memory serves even later that night or a day or two later, after fronting the final NSW edition of The 7.30 Report, Andrew Olle, may he rest in peace, succumbed to an undiagnosed and terminal brain tumour. May Kerry O’Brien enjoy a robust and healthy semi-retirement.
Which brings me to your recent column in which you write:
“Imagine what the Queensland Fitzgerald inquiry in Brisbane in the 1980s would have been without Quentin Dempster and producer Mark Hayes, who re-enacted the evidence using actors each night? I think the inquiry would have been closed down. Yet a national program could never have devoted that kind of time and resources to a state-based story.”
While I appreciated your kind and generous comments regarding Quentin and myself, I must correct you by indicating that I was not the producer of the Famous Daily Re-Enactments of Fitzgerald Inquiry Evidence. To be sure, I played a significant role in helping pull them together, working very closely with Quentin to do so. But I had no formal role as sign-off Producer of those memorable stories.
I wasn’t formally the Producer of the Re-Enactments, and never claim that I was, or claim I did anything other than what I did to assist them getting done — worked very closely with Quentin and our studio and support crew to do what I could to streamline, fine tune, and get efficiently working the needed systems to get the damn things done, to air, and to interstate 7.30 Report editions ASAP.
The foregoing is by way of a correction to your otherwise, as always, insightful and thoughtful column.
I am in process of finally writing up the full story of the Famous Re-Enactments for an investigative journalism conference Auckland University of Technology is hosting in Auckland in early December, 2010.
My paper is entitled “After the Blockbuster – Reporting on the Fitzgerald Royal Commission”. On the basis of my research into documentary, docu-drama, and related genres, I have come to the conclusion that what we did really was unique and genuinely ground breaking, not that we had any idea of that at the time.
Finally, all we wanted to do was report on the Inquiry accurately, with impact, and in ways which didn’t bore our audience, and ourselves, witless, and thence, as you opined, by neglect or lack of imagination, inadvertently contribute to a public loss of interest in the Inquiry which could then be exploited by the Forces of Darkness.
Roy Ramage writes: My old man once told me that if I filled a bucket of water, placed my arm in it to the elbow, then withdrew it, the amount of water that spilled over would be the amount I would be missed after departing any organisation. Ego deflating, but indicative.
There are many who can fill Kerry O’Brien’s shoes and some will do it better and probably with less left tilt.
The who, what, why, when, where and of course how — are the root of our need to know. What Kerry excelled at was leading the witness, e.g. “you would agree…” and long diatribes setting the scene for the question. Any newbie can ape this and use the raised eyebrow for emphasis.
Like lawyers, our newbie should try to ask questions to which the answer is known. Meanwhile on a scoreboard, perhaps floating in the background could be each question and answer running under software, indicating the truth or accuracy of the answer giving say, a mark out of ten. It could be a green light for a good answer or an amber light for opaque or spin retorts. The camera flicks from the “guest” to the score. It could also display a Google search of the question.
The interaction enjoyed by Q&A signals that full use of social media is effective. Viewer participation could be encouraged via twitter especially if the tweeter has inside knowledge. If you want to get the young involved — work on stories with an angle that will cost them money, deny them a house or ruin their health and communicate it via tweet medium and perhaps Facebook. Give them a separate section covering their areas.
'''
A relaxed molecule, calculated positions (Å). Atoms in the order of the SMILES, hydrogens last

atom x y z
O1 0.940 1.659 -1.434
N2 1.413 2.086 -0.195
C3 1.547 1.116 0.623
C4 2.123 1.408 1.960
Cl5 0.909 1.116 3.238
O6 1.311 -0.194 0.379
C7 0.073 -0.597 -0.100
C8 -1.093 0.092 0.198
C9 -2.303 -0.412 -0.267
C10 -2.344 -1.587 -1.007
C11 -1.162 -2.266 -1.285
C12 0.055 -1.772 -0.832
H13 0.903 2.479 -1.932
H14 2.432 2.444 2.017
H15 2.957 0.741 2.164
H16 -1.055 1.002 0.778
H17 -3.216 0.121 -0.043
H18 -3.288 -1.973 -1.363
H19 -1.184 -3.181 -1.859
H20 0.985 -2.279 -1.042

Bonds of each atom but hydrogen, with their lengths:
O1: N2 1.393, H13 0.960
N2: O1 1.393, C3 1.276
C3: N2 1.276, C4 1.485, O6 1.353
C4: C3 1.485, Cl5 1.787, H14 1.083, H15 1.087
Cl5: C4 1.787
O6: C3 1.353, C7 1.387
C7: O6 1.387, C8 1.387, C12 1.384
C8: C7 1.387, C9 1.391, H16 1.080
C9: C8 1.391, C10 1.389, H17 1.081
C10: C9 1.389, C11 1.391, H18 1.080
C11: C10 1.391, C12 1.389, H19 1.080
C12: C7 1.384, C11 1.389, H20 1.080

Double bond: N2=C3
Aromatic bonds: C7:C8, C7:C12, C8:C9, C9:C10, C10:C11, C11:C12

N2=C3 Z: O1 and O6 on the same side

SMILES: O/N=C(/CCl)Oc1ccccc1

-----

**Conformers (calculated, isolated molecules, atoms numbered as in the SMILES, hydrogens last, from a machine-learned potential, ±0.1 kcal/mol)**

**CO[C@@H]1CCC(=O)[C@@H](C)C1**

conformer,shape,ΔE (kcal/mol)
1,C1-O2-C3-C4 -170°,0.00
2,C1-O2-C3-C4 -71°,0.01
3,C1-O2-C3-C4 -163°,2.75
4,C1-O2-C3-C4 -158°,3.52
5,C1-O2-C3-C4 63°,4.85

**Fc1ccc(-c2cccnc2OC(F)(F)F)cc1**

conformer,shape,ΔE (kcal/mol)
1,C4-C5-C6-C7 44°; N10-C11-O12-C13 -1°; C11-O12-C13-F14 -61°,0.00
2,C4-C5-C6-C7 -45°; N10-C11-O12-C13 80°; C11-O12-C13-F14 -68°,1.51

**CO[C@@](O)(CP(C)C)[Si](C)(C)C**

conformer,shape,ΔE (kcal/mol)
1,C1-O2-C3-O4 61°; O2-C3-O4-H16 68°; O2-C3-C5-P6 -60°; C3-C5-P6-C7 94°; O2-C3-Si9-C10 -45°,0.00
2,C1-O2-C3-O4 59°; O2-C3-O4-H16 68°; O2-C3-C5-P6 63°; C3-C5-P6-C7 -87°; O2-C3-Si9-C10 -154°,1.70
3,C1-O2-C3-O4 -64°; O2-C3-O4-H16 -59°; O2-C3-C5-P6 170°; C3-C5-P6-C7 -178°; O2-C3-Si9-C10 -77°,2.53
4,C1-O2-C3-O4 169°; O2-C3-O4-H16 64°; O2-C3-C5-P6 -58°; C3-C5-P6-C7 -165°; O2-C3-Si9-C10 42°,3.94

**CC(=O)C[C@@H](C)C(=O)NCN(C)C**

conformer,shape,ΔE (kcal/mol)
1,C1-C2-C4-C5 167°; C2-C4-C5-C6 178°; C4-C5-C7-O8 -38°; C5-C7-N9-C10 -177°; C7-N9-C10-N11 111°,0.00
2,C1-C2-C4-C5 172°; C2-C4-C5-C6 -54°; C4-C5-C7-O8 105°; C5-C7-N9-C10 177°; C7-N9-C10-N11 -96°; hydrogen bond N9-H···O3 2.01 Å,1.94
3,C1-C2-C4-C5 168°; C2-C4-C5-C6 177°; C4-C5-C7-O8 -47°; C5-C7-N9-C10 -15°; C7-N9-C10-N11 78°,2.04
4,C1-C2-C4-C5 -175°; C2-C4-C5-C6 -70°; C4-C5-C7-O8 45°; C5-C7-N9-C10 176°; C7-N9-C10-N11 102°,2.10
5,C1-C2-C4-C5 -167°; C2-C4-C5-C6 71°; C4-C5-C7-O8 -55°; C5-C7-N9-C10 174°; C7-N9-C10-N11 -107°,2.23

**C=C[C@@H](Cc1ccccc1)C[C@H](C)C=C**

conformer,shape,ΔE (kcal/mol)
1,C1-C2-C3-C4 120°; C2-C3-C4-C5 -171°; C3-C4-C5-C6 -104°; C2-C3-C11-C12 70°; C3-C11-C12-C13 -165°,0.00
2,C1-C2-C3-C4 114°; C2-C3-C4-C5 -173°; C3-C4-C5-C6 73°; C2-C3-C11-C12 59°; C3-C11-C12-C13 -175°,0.70
3,C1-C2-C3-C4 115°; C2-C3-C4-C5 -64°; C3-C4-C5-C6 -75°; C2-C3-C11-C12 65°; C3-C11-C12-C13 -167°,0.98
4,C1-C2-C3-C4 115°; C2-C3-C4-C5 -64°; C3-C4-C5-C6 -80°; C2-C3-C11-C12 178°; C3-C11-C12-C13 -57°,1.44
5,C1-C2-C3-C4 113°; C2-C3-C4-C5 60°; C3-C4-C5-C6 -91°; C2-C3-C11-C12 174°; C3-C11-C12-C13 -60°,1.74

**CC(=O)O[C@@H]1CC[C@H](C2CC2)C1=O**

conformer,shape,ΔE (kcal/mol)
1,C1-C2-O4-C5 177°; C2-O4-C5-C6 71°; C7-C8-C9-C10 88°,0.00
'''
The page goes on here.
For starters a list of what the banks have borrowed since the taxpayer guaranteed them and when the estimated $100 billion needs to be repaid. Who are the lenders? Are they 90 – 180 day bills with no guarantee that they are invested in Australian equities? We know what the government debt is, lets list the private debt.
The young have every right to know that their lives are going to be more complicated and expensive and it is better to be forewarned rather than keep ignoring the issues. It is the ABC’s job to remain the foundation of that knowledge dissemination as the commercial stations continue to dwell on weight loss, product recalls, new pills, poor renters and advertisements presented as news.
@GARY RICE: speak to your ISP about how much you will pay for 25GB per month. The NBN is infrastructure, and will be sold wholesale to ISPs. You will probably never know what that wholesale price is (commercial-in-confidence and all that) but your ISP whould have an idea.
Asking NBN how much your data is going to cost is like asking the bloke building the road how much your bus fare will be.